== Request ==
Copy the lines further on exactly.

== Material ==
/*
Lowest-energy products of mixtures of solids, 0 K (calculated)

FeF3 + ScF3: no products of lower energy found

P2O5 + Er2O3 ⟶ 2 ErPO4
Formation energies (eV): P2O5 −15.773; Er2O3 −19.686; ErPO4 −20.494.
ΔE = 2×(−20.494) − 1×(−15.773) − 1×(−19.686) ≈ −5.53 ± 0.2 eV

VF5 + SnF2 ⟶ SnF4 + VF3
Formation energies (eV): VF5 −15.63; SnF2 −7.07; SnF4 −12.91; VF3 −12.67.
ΔE = 1×(−12.91) + 1×(−12.67) − 1×(−15.63) − 1×(−7.07) = −2.88 ± 0.07 eV

3 TcBr4 + Ru ⟶ RuBr3 + 3 TcBr3
Formation energies (eV): TcBr4 −2.166; Ru 0.000; RuBr3 −1.433; TcBr3 −1.729.
ΔE = 1×(−1.433) + 3×(−1.729) − 3×(−2.166) − 1×(0.000) ≈ −0.12 ± 0.3 eV

Yb2S3 + Er ⟶ ErS + 2 YbS
Formation energies (eV): Yb2S3 −10.224; Er 0.000; ErS −4.516; YbS −4.768.
ΔE = 1×(−4.516) + 2×(−4.768) − 1×(−10.224) − 1×(0.000) ≈ −3.83 ± 0.2 eV

GaF3 + BeF2: no products of lower energy found

UO3 + As2O5: no products of lower energy found

MgO + Re: no products of lower energy found

BiBr3 + Ho ⟶ Bi + HoBr3   −525 ± 10 kJ/mol
ThF4 + Hg: no products of lower energy found
LaN + Sm ⟶ La + SmN   −47 ± 20 kJ/mol

Li2Se + As2Se3 -> 2 LiAsSe2   -0.11 ± 0.2 eV
2 Tl2Te3 + 3 In -> Tl + 3 TlInTe2   -3.41 ± 0.5 eV

4 HBr + Sn → 2 H2 + SnBr4   -1.53 ± 0.5 eV
Gd2Se3 + Nd2Se3: no products of lower energy found
BeTe + Li2Te: no products of lower energy found
PaBr5 + Rh: no products of lower energy found
YCl3 + 3 Rb → Y + 3 RbCl   -3.01 ± 0.14 eV
Ce2O3 + Rb: no products of lower energy found
PuF4 + Hg: no products of lower energy found
Sm2O3 + Sn: no products of lower energy found
PuTe2 + PdTe: no products of lower energy found
ScF3 + Ag: no products of lower energy found


## Crystal structures (calculated, ±0.05 eV/atom)

LiZn2Al4O8
Space group Imm2 (No. 44), 30 atoms in the conventional cell
Cell: a = 5.602 Å, b = 5.727 Å, c = 9.247 Å
Li ×2 at 0.5000 0.0000 0.4125; neighbours 4 O at 1.79–1.86 Å
Al ×2 at 0.5000 0.5000 0.3686; neighbours 4 O at 1.85–1.91 Å
Al ×4 at 0.7447 0.5000 0.7004; neighbours 5 O at 1.83–1.97 Å
Al ×2 at 0.5000 0.0000 0.6566; neighbours 4 O at 1.77–1.83 Å
Zn ×4 at 0.0000 0.2335 0.4787; neighbours 5 O at 2.02–2.17 Å
O ×4 at 0.2545 0.5000 0.5026; neighbours 2 Al at 1.83–1.85 Å, 2 Zn at 2.10 Å
O ×4 at 0.5000 0.7854 0.2611; neighbours 1 Li at 1.86 Å, 3 Al at 1.91–1.97 Å
O ×4 at 0.5000 0.2860 0.7448; neighbours 3 Al at 1.83–1.88 Å, 1 Zn at 2.17 Å
O ×4 at 0.2541 0.0000 0.5362; neighbours 1 Al at 1.77 Å, 1 Li at 1.79 Å, 2 Zn at 2.02 Å
Volume 148.4 Å³ per formula unit, formation energy -2.520 eV/atom

RbKMg14O15
Space group Pmm2 (No. 25), 31 atoms in the conventional cell
Cell: a = 4.126 Å, b = 8.419 Å, c = 10.116 Å
K ×1 at 0.0000 0.0000 0.9081; neighbours 8 O at 2.35–3.05 Å
Rb ×1 at 0.0000 0.5000 0.4451; neighbours 10 O at 2.50–3.73 Å
Mg ×1 at 0.0000 0.5000 0.9903; neighbours 6 O at 2.00–2.06 Å
Mg ×1 at 0.0000 0.0000 0.4748; neighbours 5 O at 2.04–2.09 Å
Mg ×2 at 0.5000 0.7653 0.9977; neighbours 6 O at 2.00–2.24 Å
Mg ×2 at 0.5000 0.7405 0.5669; neighbours 5 O at 2.03–2.26 Å
Mg ×1 at 0.5000 0.0000 0.7000; neighbours 3 O at 1.92–1.97 Å
Mg ×1 at 0.5000 0.5000 0.7807; neighbours 6 O at 1.98–2.40 Å
Mg ×1 at 0.5000 0.0000 0.2269; neighbours 5 O at 1.98–2.17 Å
Mg ×1 at 0.5000 0.5000 0.1826; neighbours 5 O at 2.03–2.06 Å
Mg ×2 at 0.0000 0.7233 0.7729; neighbours 5 O at 1.89–2.17 Å
Mg ×2 at 0.0000 0.7578 0.1901; neighbours 5 O at 2.06–2.20 Å
O ×1 at 0.0000 0.5000 0.7891; neighbours 5 Mg at 1.89–2.06 Å, 1 Rb at 3.48 Å
O ×1 at 0.0000 0.0000 0.2730; neighbours 5 Mg at 2.04–2.20 Å
*/

== Reply ==
Lowest-energy products of mixtures of solids, 0 K (calculated)

FeF3 + ScF3: no products of lower energy found

P2O5 + Er2O3 ⟶ 2 ErPO4
Formation energies (eV): P2O5 −15.773; Er2O3 −19.686; ErPO4 −20.494.
ΔE = 2×(−20.494) − 1×(−15.773) − 1×(−19.686) ≈ −5.53 ± 0.2 eV

VF5 + SnF2 ⟶ SnF4 + VF3
Formation energies (eV): VF5 −15.63; SnF2 −7.07; SnF4 −12.91; VF3 −12.67.
ΔE = 1×(−12.91) + 1×(−12.67) − 1×(−15.63) − 1×(−7.07) = −2.88 ± 0.07 eV

3 TcBr4 + Ru ⟶ RuBr3 + 3 TcBr3
Formation energies (eV): TcBr4 −2.166; Ru 0.000; RuBr3 −1.433; TcBr3 −1.729.
ΔE = 1×(−1.433) + 3×(−1.729) − 3×(−2.166) − 1×(0.000) ≈ −0.12 ± 0.3 eV

Yb2S3 + Er ⟶ ErS + 2 YbS
Formation energies (eV): Yb2S3 −10.224; Er 0.000; ErS −4.516; YbS −4.768.
ΔE = 1×(−4.516) + 2×(−4.768) − 1×(−10.224) − 1×(0.000) ≈ −3.83 ± 0.2 eV

GaF3 + BeF2: no products of lower energy found

UO3 + As2O5: no products of lower energy found

MgO + Re: no products of lower energy found

BiBr3 + Ho ⟶ Bi + HoBr3   −525 ± 10 kJ/mol
ThF4 + Hg: no products of lower energy found
LaN + Sm ⟶ La + SmN   −47 ± 20 kJ/mol

Li2Se + As2Se3 -> 2 LiAsSe2   -0.11 ± 0.2 eV
2 Tl2Te3 + 3 In -> Tl + 3 TlInTe2   -3.41 ± 0.5 eV

4 HBr + Sn → 2 H2 + SnBr4   -1.53 ± 0.5 eV
Gd2Se3 + Nd2Se3: no products of lower energy found
BeTe + Li2Te: no products of lower energy found
PaBr5 + Rh: no products of lower energy found
YCl3 + 3 Rb → Y + 3 RbCl   -3.01 ± 0.14 eV
Ce2O3 + Rb: no products of lower energy found
PuF4 + Hg: no products of lower energy found
Sm2O3 + Sn: no products of lower energy found
PuTe2 + PdTe: no products of lower energy found
ScF3 + Ag: no products of lower energy found


## Crystal structures (calculated, ±0.05 eV/atom)

LiZn2Al4O8
Space group Imm2 (No. 44), 30 atoms in the conventional cell
Cell: a = 5.602 Å, b = 5.727 Å, c = 9.247 Å
Li ×2 at 0.5000 0.0000 0.4125; neighbours 4 O at 1.79–1.86 Å
Al ×2 at 0.5000 0.5000 0.3686; neighbours 4 O at 1.85–1.91 Å
Al ×4 at 0.7447 0.5000 0.7004; neighbours 5 O at 1.83–1.97 Å
Al ×2 at 0.5000 0.0000 0.6566; neighbours 4 O at 1.77–1.83 Å
Zn ×4 at 0.0000 0.2335 0.4787; neighbours 5 O at 2.02–2.17 Å
O ×4 at 0.2545 0.5000 0.5026; neighbours 2 Al at 1.83–1.85 Å, 2 Zn at 2.10 Å
O ×4 at 0.5000 0.7854 0.2611; neighbours 1 Li at 1.86 Å, 3 Al at 1.91–1.97 Å
O ×4 at 0.5000 0.2860 0.7448; neighbours 3 Al at 1.83–1.88 Å, 1 Zn at 2.17 Å
O ×4 at 0.2541 0.0000 0.5362; neighbours 1 Al at 1.77 Å, 1 Li at 1.79 Å, 2 Zn at 2.02 Å
Volume 148.4 Å³ per formula unit, formation energy -2.520 eV/atom

RbKMg14O15
Space group Pmm2 (No. 25), 31 atoms in the conventional cell
Cell: a = 4.126 Å, b = 8.419 Å, c = 10.116 Å
K ×1 at 0.0000 0.0000 0.9081; neighbours 8 O at 2.35–3.05 Å
Rb ×1 at 0.0000 0.5000 0.4451; neighbours 10 O at 2.50–3.73 Å
Mg ×1 at 0.0000 0.5000 0.9903; neighbours 6 O at 2.00–2.06 Å
Mg ×1 at 0.0000 0.0000 0.4748; neighbours 5 O at 2.04–2.09 Å
Mg ×2 at 0.5000 0.7653 0.9977; neighbours 6 O at 2.00–2.24 Å
Mg ×2 at 0.5000 0.7405 0.5669; neighbours 5 O at 2.03–2.26 Å
Mg ×1 at 0.5000 0.0000 0.7000; neighbours 3 O at 1.92–1.97 Å
Mg ×1 at 0.5000 0.5000 0.7807; neighbours 6 O at 1.98–2.40 Å
Mg ×1 at 0.5000 0.0000 0.2269; neighbours 5 O at 1.98–2.17 Å
Mg ×1 at 0.5000 0.5000 0.1826; neighbours 5 O at 2.03–2.06 Å
Mg ×2 at 0.0000 0.7233 0.7729; neighbours 5 O at 1.89–2.17 Å
Mg ×2 at 0.0000 0.7578 0.1901; neighbours 5 O at 2.06–2.20 Å
O ×1 at 0.0000 0.5000 0.7891; neighbours 5 Mg at 1.89–2.06 Å, 1 Rb at 3.48 Å
O ×1 at 0.0000 0.0000 0.2730; neighbours 5 Mg at 2.04–2.20 Å